Definition and causesDenmark is a country with a high alcohol consumption per. capita, compared our Nordic neighbors. It is believed that around. 90 percent of the adult population drink alcohol in any degree, and that approx. 200,000 people have an alcohol dependency problem. Beer and wine seem to be the preferred drink, and the largest consumption takes too long most people place on Friday and Saturday. Studies also show that a small group (about 15-20 proc  It is common and culturally accepted to drink alcohol in Denmark, and moderate alcohol intake is not a problem for society or individuals. However, it becomes a major problem both for individuals and for society when alcohol begins to affect the life of individuals in physical, mental and social contexts. In today's Denmark, there is a tendency towards a decreasing debutalder for greater alcohol consumption, which in the shelter The few who do not realize that larger quantities of alcohol is harmful to the body. To define the limit beyond which it will have health consequences, has Sundhedsstyrelsen therefore made some guidelines for how many items Monday should take no more than a week. The intake should not exceed 14 articles per week for women and 21 articles per week for men, and consumption above considered harmful. There are temporary high individual variation in relation to how much alcohol you can take before you become dependent on the substance. This makes the line between use and abuse with dependence to a mixed area that you can not put a number of articles on. The transition from drinking socially to develop dependence is smooth and can take from months to years. Who ends up in an abuse is difficult to predict, but ahereditary factorbelieved to play a major role. However, there are some criteria to use when we talk about real addiction. You do not like all the following, but only 3 out of 6 for at least one month in the last 12 months, to be dependent: Trang (almost irresistible taste for alcohol). Symptoms (malaise, sweats, restlessness, high pulse rate, etc.).. Tolerance (requiring larger quantities of the same effect). Impaired control (small amounts of alcohol leads to a taste for large quantities and frequent intake). Continued intake even if you know the damage the body. Decreased ability to care work, family etc..
Moreover, a characteristic sign of addiction, that you must drink in the morning to get started. It "treats" to the symptoms that arose during the night, which did not have consumed alcohol because of sleep. Often, an alcohol abuse begin as a result of a major life change, which for example divorce, firing from the job, more traumatic events (mainly women), peer into the environment or depression. Furthermore, a higher alcohol abuse among the disadvantaged in society, how many are available for abuse. Similarly, children of alcoholics are predisposed to develop alcoholism, by a factor of 2-4. With this,
For some starting alcohol abuse to get relief in the personal or social issues, such as following one of the above events. Alcohol is not a solution to the problem, and can become a serious problem with far-reaching personal consequences. It is rare that alcohol dependent even realize how serious their problem is and the vast majority it is necessary to help to stop Symptoms of alcohol dependenceThe symptoms of alcoholism-related both to the person's behavior, but also to the more physical effects of alcohol intake. Be modeAlcoholism often starts with the person begins to drink muchlarge quantities of alcoholin social contexts. By ingestion of small numbers, the person can not control the urge to drink more and therefore much alcohol, although others in the group drinking little. Likewise, the person often like many events to attend where it is socially accepted to drink alcohol. It begins, however, to get more and more episodes ofembarrassing behaviorAnd often this person will suffer from a "black-out" where you can not remember tonight's episode. The need todrinking days back thenis also an incipient signs of alcohol dependence.
Unrelated to the article above, simulation data:
~~~
Deprotonation enthalpies (computed, isolated molecules, 298.15 K, ±2 kJ/mol)

NC(=S)Cc1ccc(C(F)(F)F)cc1:

| ion formed | atom | deprotonation enthalpy (kJ/mol) |
| --- | --- | --- |
| [NH-]C(=S)Cc1ccc(C(F)(F)F)cc1 | N | 1408.4 |

NC(=S)Cc1ccc(N)cc1:

| ion formed | atom | deprotonation enthalpy (kJ/mol) |
| --- | --- | --- |
| [NH-]C(=S)Cc1ccc(N)cc1 | N | 1442.5 |
| [NH-]c1ccc(CC(N)=S)cc1 | N | 1490.1 |

NC(=S)Cc1ccc([N+](=O)[O-])cc1:

| ion formed | atom | deprotonation enthalpy (kJ/mol) |
| --- | --- | --- |
| [NH-]C(=S)Cc1ccc([N+](=O)[O-])cc1 | N | 1395.2 |

-----

Heats of reaction, computed (gas phase, 298.15 K, ±2 kJ/mol):

| reaction | reaction enthalpy (kJ/mol) |
| --- | --- |
| ethane (CC) + O=C(O)CB(O)O ⇌ CC(B(O)O)C(=O)O + methane (C) | -5 |
~~~
When alcohol abuse escalates, begins todrinking on the sly, For example at lunch on the way home from work or at home. It is therefore not uncommon to find alcohol bottles hidden around the home.
The person begins to graduallychange behaviorand have difficulties with concentration and light to aggression and irritability, particularly when confronted with the problem. The reason for this may be the strong guilt that many alcoholics are often associated with abuse. Interviewed an alcoholic will deny a problem with alcohol.
It is also known that many people with depression also have an alcohol consumption. Symptoms such as depression, loss of pleasure and interest as well as decreased energy and mood is characteristic of depressive and can therefore be found in alcoholics. Symptoms attenuated by alcohol. Physical symptomsThe immediate physical symptoms of abuse are linked to alkoholabstinens. Abstinence typically develops within hours after cessation of alcohol intake, and proves that: Anxiety and tremor. Sweat Trend. Palpitations. Fever. High blood pressure.
These symptoms can be relieved by renewed intake of alcohol, and thus starts a vicious circle where you drink to keep the physical symptoms disappear. Severe abstinence symptoms may develop into a life threatening condition (acute delir) and should be promptly treated during hospitalization of the person in hospital (see treatment below). Precautions and diagnosisIt can be difficult to realize that you have an alcohol abuse. If you still have an insight into his own situation and feel a greater dependence, it is important to seek help. This may be through their own doctor or an alcohol unit, which has extensive experience in helping people with these problems. There are approx. 200,000 alcohol addicts in Denmark, so it's not embarrassing to seek outside help! If the family or circle of friends discovers a start abuse, you should support the person to seek medical or other measures which can help. There may be many emotions involved in drawing attention to the problem, and it is therefore important to include professional as soon as possible. This way you can try to use friends and family to support, rather than alkoholprob
Are we therefore unsure of how to tackle the situation, you should contact a place where they are used to advise relatives, friends or work on how to address it. Treatment of alcohol dependenceIn a long-term dependency problem can be regarded as a genuine problem disease. The person must be helped out of a hopeless situation in many areas. To implement good treatment of alcohol dependence syndrome, it is important to create a good contact between the abuse and treats, where you can talk openly about the problem. If the person is interested, we can offer to boot antabuse treatment. Antabuse is a drug that hinders alkoholnedbrydelsen, with accumulation of a toxic substance as a result. Maintains Monday anyway antabuse alcohol |